When politics triumphs over common sense, chaos reigns.

American politics is defined as the exchange of money for the power to influence the use of government force.


Once again the politicians have lied to us and mucked up any legislative fixes for healthcare and tax reform. Are you as mad at these simpletons as am I?  I hope so because it is time we start to fix it.


They are not the only problem. The fascist propaganda press–mainstream media—has appeared to have convinced their audience that there are problems when no evidence of a problem exists.  In other words, the press lies to an audience that believes the lies.  They are a serious problem to our constitutional republic which has a constitution protecting freedom of the press ON THE ASSMUMPTION THAT THE PRESS IS REPORTING THE TRUTH.  But hasn’t the Supreme Court ruled that even press propaganda is protected?  These media institutions and their owners are a threat to our country’s political stability and must be vigorously opposed.  In order to restore the true meaning of freedom of the press, the American public must financially destroy these malicious media organizations and their owners.  An Internet search should allow the public to learn who these owners and their allies are.


Money and re-election are the reasons we have corrupt politics and politicians. We can solve this one.  There is no reason any politician must be re-elected.  Beyond the first term, too many members join the swamp President Trump is trying to drain.  We need single term Members of Congress to eliminate the need for money for re-election.  One way to effect this change is to amend the Constitution to a single four year term for Representatives and a single six year term for Senators.  Another way is for the American voter to decide enough is enough is enough and decide to experiment at the next election by rejecting the re-election bids for all current Members of Congress.  It is time to see if that strategy works to get improved congressional performance.  Under this scenario, there is no need to donate to any political party.  For whom do you vote?  You don’t want to vote for a Republican because they only lie to you and wet their pants when asked to govern.  You don’t want to vote for a Democrat because like all good fascists, they want to control the whole American population and make every American a slave to the government.  Under this election experiment, if a true Independent with no ties to any Independent Party were to run, if qualified, why not vote for that person? Since the aim of this reform is to destroy party loyalty and replace it with constituent and country loyalty, there should be no problem with a true independent working with a President whose objective and actions are directed to helping the good people of this country.  We seem to have forgotten that to have a great country we must all work together for our common goal.  To protect the public, make all candidates sign a legally enforceable accountability contract for recall by the public due to non performance.


In the Revised Accountability Amendment (March 19, 2017 post) if passed, the six judges masquerading as Supreme Court Justices, who have in fact have demonstrated political activism, could be removed from office by a public petition and subsequent vote. This would also apply to federal judges who want to follow the Supreme Court’s lead and legislate from the bench.  If the Supreme Court legislated again, with an Accountability Amendment the public could overturn that decision.  If the Congress passed another atrocity like the Affordable Care Act, the public by petition and national vote could repeal the law.  If a bureaucrat was corrupt, the public could remove that person.  Note:  All federal bureaucrats should be appointed to a single nonrenewable 5 year term.  If the President reappointed the bureaucrat, the public could remove the President.  If made part of our Constitution, it would make the public—not the untrustworthy politicians–the final arbitrator of how we are willing to be governed.  Please note that the Accountability Amendment would not allow the public to replace the three branches of government—only reject persons and actions taken by any of those three branches of the federal government.  That is why everyone in the federal government would probably live in fear of being removed by the public and hopefully give all members of the federal government a very strong incentive to stay accountable to their constituents and within the confines of our Constitution.


The Judiciary Amendment removes federal lifetime appointments and makes federal judges run as politicians for a single 10 year nonrenewable term. In retrospect, a 5 year term might yield better government.  In conjunction with the Accountability Amendment, if these judges do not perform as necessary, they can be removed by the public.


Only American voters who provide a photo ID would have their votes counted. Photo ID is a precondition to vote on any action using the Accountability Amendment.  Since it would be a constitutional amendment, the Supreme Court must accept this precondition.

Next comes a table of results. The text continues afterwards.
'''
Calculated positions (Å) and forces (kcal/mol/Å, ±0.2), a distorted molecule. Atoms in the order of the SMILES, hydrogens last

CC[C@H](C#N)CC#N

Energy above the relaxed shape: 188.1 kcal/mol

atom	x (Å)	y (Å)	z (Å)	Fx (kcal/mol/Å)	Fy (kcal/mol/Å)	Fz (kcal/mol/Å)
C1	-1.322	1.447	0.697	-55.6	-117.6	-75.0
C2	-0.042	1.001	0.159	-265.3	-125.0	-255.0
C3	-0.041	-0.539	-0.018	12.3	36.0	140.4
C4	0.014	-1.102	1.388	35.5	-79.4	221.5
N5	0.322	-1.543	2.593	-59.2	83.4	-226.7
C6	1.212	-1.035	-0.486	8.5	-141.4	-167.1
C7	1.008	-0.771	-2.132	-78.9	-265.1	827.4
N8	1.187	-0.443	-3.044	128.3	263.6	-762.9
H9	-2.306	1.067	0.102	56.2	2.4	23.9
H10	-1.436	1.103	1.631	-14.2	-16.9	84.2
H11	-1.476	2.378	0.566	-13.8	155.5	-1.7
H12	0.681	1.227	0.576	280.5	101.0	163.7
H13	-0.010	1.212	-0.980	8.8	16.9	40.9
H14	-0.919	-0.761	-0.519	-30.1	-26.5	-24.5
H15	1.249	-2.347	-0.523	-9.4	86.1	7.8
H16	2.215	-0.861	-0.135	-3.5	27.1	3.0


Distorted molecules, calculated positions (bohr) and forces (hartree/bohr, ±0.00018). Atoms in the order of the SMILES, hydrogens last

# CC(=O)N/C=C/C=C\C=C\c1ccncc1

Energy above the relaxed shape: 0.4120 hartree

atom x y z Fx Fy Fz
C1 -9.839 -5.887 0.176 -0.1575 -0.1889 -0.0657
C2 -8.722 -4.388 -1.503 -0.1049 -0.0334 -0.1977
O3 -9.523 -4.364 -3.758 0.0035 0.0135 0.0231
N4 -6.699 -3.423 -0.948 0.1452 0.0477 0.1056
C5 -5.284 -2.128 -2.595 0.1860 0.0622 0.2406
C6 -3.044 -0.727 -2.005 -0.1507 0.0381 -0.2521
C7 -1.399 0.652 -3.805 -0.1163 -0.0609 -0.0843
C8 0.825 1.626 -3.553 -0.0108 -0.0362 0.0689
C9 2.287 1.703 -1.438 0.0530 0.0558 0.0760
C10 4.386 3.291 -0.981 -0.0650 -0.0966 0.0468
C11 5.885 3.103 1.324 0.0534 0.0587 -0.0437
C12 5.305 2.418 3.649 -0.1314 -0.1238 0.0486
C13 6.806 2.352 5.737 -0.1824 -0.0694 0.0422
N14 8.876 3.157 5.607 0.2002 0.0561 0.1112
C15 9.808 4.307 3.802 -0.0432 0.0114 -0.1741
C16 8.332 4.211 1.343 0.0343 0.0204 0.0285
H17 -12.181 -5.877 0.172 0.0623 -0.0022 -0.0160
H18 -9.644 -5.371 1.780 0.0367 0.0647 0.2132
H19 -9.283 -8.106 0.233 -0.0098 0.0544 -0.0128
H20 -6.084 -3.919 0.858 0.0030 0.0188 -0.0246
H21 -5.860 -2.049 -4.114 -0.1127 0.0153 -0.2735
H22 -2.280 -1.254 -0.665 0.1319 -0.0765 0.2549
H23 -2.140 0.539 -6.163 0.0151 0.0103 0.0761
H24 1.378 2.586 -4.939 0.0540 0.0724 -0.1206
H25 1.453 1.077 0.288 -0.0026 -0.0175 0.0100
H26 5.317 4.010 -2.419 0.0403 0.0418 -0.0709
H27 3.532 0.746 3.925 0.0378 0.0611 -0.0089
H28 6.083 1.752 7.661 0.0029 -0.0032 -0.0280
H29 11.561 5.127 3.532 0.0385 0.0117 0.0151
H30 9.237 5.046 -0.357 -0.0108 -0.0058 0.0122

# CN(C)N(C(=O)O)S(C)(=O)=O

Energy above the relaxed shape: 0.3792 hartree

atom x y z Fx Fy Fz
C1 -1.338 3.104 -1.291 -0.1698 -0.1190 -0.0255
N2 -0.331 0.177 -1.660 -0.0082 0.1849 -0.0141
C3 1.333 0.736 -3.812 0.1524 -0.0989 0.0953
N4 0.709 0.278 0.750 -0.0011 -0.1116 0.0541
C5 2.773 1.400 1.912 0.0317 0.0425 -0.0403
O6 3.785 3.356 0.961 -0.0327 -0.0682 0.0406
O7 3.546 0.339 4.128 0.0867 0.5760 -0.1162
S8 -0.458 -2.957 1.486 0.1352 0.0420 -0.2369
C9 -3.432 -2.547 1.821 -0.0500 0.0154 0.0661
O10 0.708 -4.369 -0.816 -0.0707 0.0348 0.0848
O11 0.533 -3.347 3.723 0.0856 -0.0669 0.2123
H12 -0.716 4.715 -0.867 0.1176 0.1152 0.0303
H13 -2.479 3.697 -2.940 -0.0026 -0.0167 0.0009
H14 -2.746 3.287 0.491 0.0154 -0.0266 -0.0385
H15 0.334 0.685 -5.338 -0.0622 0.0251 -0.0938
H16 3.224 1.938 -3.439 -0.0586 -0.0145 -0.0118
H17 2.263 -1.384 -4.076 -0.0113 0.0467 0.0038
H18 3.351 -1.001 4.378 -0.0930 -0.5452 0.0890
H19 -3.994 -4.433 2.123 -0.0263 -0.0190 0.0063
'''


Like all new ideas, learning how best to use this people power would experience some bumps in the road early after approval. If for some reason, these changes cause major problems, remember that our founding fathers’ wisdom gave us a way to change the Constitution by amending it.  Remember that the only constant thing in everyone’s life is change.


In the meantime, we can’t let work that must be done and laws to be passed interfere with congressional recesses, can we? More and more it looks like being a member of congress is a part time job and deserves part time pay and no benefits.


The corruption and sabotage being generated by longtime bureaucrats and Obama appointees who leak classified information to the fascist media clearly highlights why all government employees must be term limited. Except for the military and maybe some first responders, once again it is suggested that all government employees be limited to a single nonrenewable 5 year term.  To prevent the problems the states and cities are having with pensions, all government employees including Congress must convert to a 401k retirement plan and must use the same health insurance plans as the general public.  Currently, Congress doesn’t care if Obamacare is repealed because they have their own sweetheart health plan.


It is really sad to note that too many law schools no longer teach law. It appears that these schools are following the lead of journalism schools which no longer teach journalism.  The major problem these professions have is they rely more on “is it legal?” instead of “is it right or wrong?” and our country is the loser.



Ernie Kanak

No thank you